Count the lines further down that hold "atoms".

/*
Relaxed crystal structures (calculated, ±5 kJ/mol per atom)

### LiMn3Al2H6O12
Space group Cc (No. 9), 96 atoms in the conventional cell
Cell: a = 5.003 Å, b = 8.755 Å, c = 18.980 Å, β = 95.30 °
Li ×4 at 0.6661 0.4162 0.2499; neighbours 6 O at 2.05–2.07 Å
Mn ×4 at 0.9199 0.2516 0.5000; neighbours 6 O at 1.89–1.94 Å
Mn ×4 at 0.9173 0.4162 0.0000; neighbours 6 O at 1.93–2.08 Å
Mn ×4 at 0.4149 0.4160 0.5000; neighbours 6 O at 1.89–1.94 Å
Al ×4 at 0.1655 0.2500 0.2498; neighbours 6 O at 1.88 Å
Al ×4 at 0.1660 0.4172 0.7503; neighbours 6 O at 1.88 Å
H ×4 at 0.8071 0.4065 0.6471; neighbours 1 O at 0.97 Å
H ×4 at 0.8033 0.2363 0.1472; neighbours 1 O at 0.97 Å
H ×4 at 0.0263 0.0928 0.3531; neighbours 1 O at 0.97 Å
H ×4 at 0.0263 0.2569 0.8529; neighbours 1 O at 0.97 Å
H ×4 at 0.0543 0.4130 0.3525; neighbours 1 O at 0.97 Å
H ×4 at 0.7843 0.0827 0.6472; neighbours 1 O at 0.97 Å
O ×4 at 0.7660 0.4135 0.5506; neighbours 3 Mn at 1.91–1.96 Å
O ×4 at 0.8279 0.4026 0.6983; neighbours 1 H at 0.97 Å, 2 Al at 1.88 Å, 1 Li at 2.07 Å
O ×4 at 0.8274 0.2351 0.1985; neighbours 1 H at 0.97 Å, 2 Al at 1.88 Å, 1 Li at 2.06 Å
O ×4 at 0.7566 0.2353 0.0535; neighbours 3 Mn at 1.89–2.08 Å
O ×4 at 0.0041 0.0972 0.3019; neighbours 1 H at 0.97 Å, 2 Al at 1.88 Å, 1 Li at 2.07 Å
O ×4 at 0.0627 0.0841 0.4499; neighbours 3 Mn at 1.92 Å
O ×4 at 0.0688 0.2461 0.9494; neighbours 3 Mn at 1.91–1.96 Å
O ×4 at 0.0033 0.2644 0.8018; neighbours 1 H at 0.97 Å, 2 Al at 1.88 Å, 1 Li at 2.07 Å
O ×4 at 0.5445 0.0839 0.8012; neighbours 1 H at 0.97 Å, 2 Al at 1.88 Å, 1 Li at 2.05 Å
O ×4 at 0.5784 0.0968 0.9464; neighbours 3 Mn at 1.89–2.08 Å
O ×4 at 0.2720 0.4164 0.0501; neighbours 3 Mn at 1.92 Å
O ×4 at 0.7872 0.0833 0.6983; neighbours 1 H at 0.97 Å, 2 Al at 1.89 Å, 1 Li at 2.05 Å
Volume 206.9 Å³ per formula unit, formation energy -4675 kJ/mol

### LiMn3Al2H6O12
Space group P-1 (No. 2), 48 atoms in the conventional cell
Cell: a = 5.763 Å, b = 7.771 Å, c = 10.075 Å, α = 110.07 °, β = 90.05 °, γ = 100.56 °
Li ×2 at 0.9190 0.1538 0.5029; neighbours 6 O at 1.90–2.24 Å
Mn ×2 at 0.9149 0.1597 0.9936; neighbours 6 O at 1.87–1.93 Å
Mn ×2 at 0.5852 0.8401 0.0055; neighbours 6 O at 1.87–1.93 Å
Mn ×2 at 0.7499 0.5000 0.9999; neighbours 6 O at 1.94–2.15 Å
Al ×2 at 0.5884 0.8388 0.4964; neighbours 6 O at 1.79–2.02 Å
Al ×2 at 0.7562 0.5012 0.5010; neighbours 6 O at 1.86–1.97 Å
H ×2 at 0.0043 0.5048 0.7114; neighbours 1 O at 0.97 Å
H ×2 at 0.8159 0.8512 0.2918; neighbours 1 O at 0.96 Å
H ×2 at 0.6444 0.1341 0.7082; neighbours 1 O at 0.97 Å
H ×2 at 0.8140 0.8068 0.7015; neighbours 1 O at 0.97 Å
H ×2 at 0.6651 0.1914 0.3039; neighbours 1 O at 0.97 Å
H ×2 at 0.4964 0.4924 0.7082; neighbours 1 O at 0.98 Å
O ×2 at 0.8488 0.8944 0.8984; neighbours 3 Mn at 1.92–1.93 Å
O ×2 at 0.0200 0.5776 0.9042; neighbours 3 Mn at 1.91–1.94 Å
O ×2 at 0.9922 0.4652 0.6088; neighbours 1 H at 0.97 Å, 2 Al at 1.86 Å, 1 Li at 2.24 Å
O ×2 at 0.8295 0.8801 0.3926; neighbours 1 H at 0.96 Å, 1 Al at 1.79 Å, 2 Li at 1.90–2.00 Å
O ×2 at 0.6326 0.0934 0.6053; neighbours 1 H at 0.97 Å, 2 Al at 1.87 Å, 1 Li at 2.02 Å
O ×2 at 0.6745 0.2025 0.8892; neighbours 3 Mn at 1.88–2.15 Å
O ×2 at 0.7957 0.7582 0.5989; neighbours 1 H at 0.97 Å, 2 Al at 1.87–1.90 Å, 1 Li at 2.07 Å
O ×2 at 0.6677 0.2438 0.4062; neighbours 1 H at 0.97 Å, 2 Al at 1.87–1.91 Å, 1 Li at 2.09 Å
O ×2 at 0.8235 0.7967 0.1089; neighbours 3 Mn at 1.87–2.15 Å
O ×2 at 0.6517 0.1051 0.1014; neighbours 3 Mn at 1.92–1.93 Å
O ×2 at 0.5187 0.5762 0.9025; neighbours 3 Mn at 1.92–1.95 Å
*/

2